The House Opposite: A Mystery Page 11
After my interview with the detective, I went out to visit somepatients, and on my way home I met young Atkins, whom I had notseen since the preceding Thursday. Although we had met but once, herecognised me immediately, and greeted me most cordially. I was,however, shocked to see what havoc a short week had wrought in hislooks. His face was drawn and pale, and he appeared nervous and ill atease. Notwithstanding he had been walking in the opposite direction, heat once turned back, and we sauntered towards Madison Avenue together.Our chief topic of conversation was naturally the murder, and we bothremarked how strange it was that the identity of the victim had not yetbeen established.
"I suppose," said Atkins, "that we shall now never know who the man was,for I hear he was buried yesterday."
"Oh, that doesn't at all follow," I assured him; "photographs have beentaken of the corpse, and, if necessary, it can be exhumed at any time."
Was my imagination playing me a trick, or was the young fellow reallytroubled by this information? We had now reached my destination, and, asI held out my hand to bid him good-bye, I said: "I am afraid Mrs. Atkinsmust have such unpleasant associations with me that she will not care tohave me recalled to her notice; otherwise I should ask you to rememberme to her. I hope she is well, and has not suffered too much from thisprolonged heat?"
"I fear she's not very well," he replied. "It seems to have upset hernerves a good deal to have a murder occur in the building."
"Yes, that is only natural. Wouldn't it be advisable to take her awayfrom here for a short time?" I suggested.
"I only wish she'd go; but she's got some maggot in her head, andrefuses to stir." He paused a moment and glanced almost timidly at me.
"Doctor," he burst out, "I wish you'd come and dine with us thisevening. It would be a real kindness. Wife and I both have the blues,and you'd cheer us up no end."
I was rather taken aback by his eagerness. "I'm very sorry, I can'tpossibly do so to-night, for I've just promised to dine with an oldfriend, who is only in town for a short time."
"Well, if you can't come to-night, won't you come to-morrow?" he urged.
I hesitated a moment. On the one hand I was anxious to oblige Atkins,whom I liked, and quite curious to see his wife again, and fathom, ifpossible, the cause of the change in her husband; while, on the otherhand, I felt some delicacy about invading a lady's home when I hadreason to believe that my being there would not be agreeable to her, forI remembered that she had refused even to look at me on leaving thecoroner's presence.
"If you are sure Mrs. Atkins would care to see me, I shall be delightedto accept your invitation."
"Why should she object to see you?" he demanded.
"There is really no reason," I hastened to explain; "only as you tell meyour wife has been much upset by the murder, and is consequently rathernervous at present, I don't wish to inflict myself on her if there isthe least danger that my company may recall that tragic occurrence toovividly to her."
Atkins gave me a long, penetrating look, but having apparently satisfiedhimself that I had given my real reason, he said:
"Nonsense, Doctor! Mrs. Atkins isn't as unreasonable as that. I'm sureshe'll be glad to see you. Now, remember, we shall expect you at sevensharp to-morrow."
"All right," I called back to him.
I have given such a long account of this trifling incident, because forsome time afterwards I could not get the young fellow's face out ofmy mind, and I kept imagining all sorts of possible, and impossible,reasons for his changed looks. Could it be that he suspected themurdered man to have been a friend of his wife's, and feared that shemight have some guilty knowledge of his death?
As I realised how such a thought would torture him, I wanted to go atonce and tell him how my first grave suspicions had been confirmed, tillnow I was fully convinced of Argot's guilt. But, fearing that someinjudicious word might show him that I had guessed the cause of hisanxiety, I refrained. That evening after dining quietly at the Club withan old school-fellow I walked slowly home, down Madison Avenue, which,with its long rows of houses, almost all of which were closed up for thesummer, presented an extremely dreary aspect. Although it was barelynine o'clock, the streets in that part of the town were well nighdeserted, everyone who could do so having fled from the city. Thenight was extremely dark, damp and hot. As I was nearing my office, Iobserved that the back door of the Rosemere was being cautiously opened,and a woman's head, covered with a thick veil, peeped out. Madame Argot,I thought, and so it proved. Having satisfied herself that her lord andmaster was not in sight, she darted across the street, and disappearedin my house. I hurried up, so as not to keep her waiting, and, as Idid so, I fancied I heard some one running behind me. Turning quicklyaround, I detected nothing suspicious. The only person I could see was avery fat man, whom I had passed several blocks back. Was he nearer thanhe should have been? I couldn't tell. At any rate, he was still farenough away for it to be impossible to distinguish his features, butas I was sure that he was not Argot, I did not wait for him to come upwith me. On entering the reception room, I found Madame, still heavilyveiled, huddled up in a corner, where she thought she could not be seenfrom the street. I told her to go into the office and, approaching thewindow, I looked out. There was still nobody in sight except the fatman, and he had crossed over, and was ambling quietly along on the otherside of the way. He was almost opposite now, and, after looking at himcritically, I decided that it was too improbable that the running footsteps I had heard following me had been his. But whose were they, then?I trusted that the murder had not affected my nerves, also. At any rate,I decided to take the precaution of shutting and bolting the window,and of pulling down the blind, none of which things, during this hotweather, had I been in the habit of doing. But I did not intend togive that white-faced apparition, to whom I attributed the mysteriousfootsteps, the chance of falling upon me unaware, especially not whileMadame Argot was on the premises.
"Well, how goes it?" I inquired, when I at last rejoined her.
"Oh, much, much better, Meestair."
I saw, indeed, when I examined the cut, that it was healing splendidly.
"Meestair Docteur," she began as soon as I had settled down to dress herwound, "'usban' 'e come 'ere zis mornin'?"
"Yes," I assented.
"Ana what 'e say, Meestair?"
"Oh, I can't tell you that! Yon wouldn't like me to repeat to him allthat you say to me, would you?"
"No; but zen, me is different; I know 'e say zat me a bad 'oman; I know,I know!"
"Indeed, he said nothing of the sort, and if you don't keep a littlequieter, I shall really not be able to do my work properly."
"Oh, pardon; I vill be so good."
"By the way," I inquired, "did Mr. Merritt call on you to-day?"
"Ah! you means ze gentleman vat I see, ven I go ze dead man's?"
"He a big policeman, not?" she asked.
"Well, not a very big one," I answered, with a smile, "but he does agood deal of important work for the police."
"Ah, yes. Important, _oui_," she nodded. "Vy 'e come see my 'usban'? Doyou know? I not know; my 'usban', 'e not know, eizer."
"He didn't see your husband, then?"
"No; Argot, he not in."
"Well, I think Mr. Merritt is looking for a hat containing the initials,A. B., and he wanted to ask your husband if he had found it, by anychance."
She started up quite regardless of her wound.
"Ah, _par example, oui_! Yes, indeed," she exclaimed, vehemently.
"Your husband has found such a hat?"
"Yes, yes; I tell you. 'e make _une_ scenes about zat 'at!" she burstout, angrily.
"But why?" I asked. "Why should he make a scene about it?"
"Ah!" she said, tossing her head coquettishly, though real annoyancestill lingered in her voice, "'e say it is ze 'at of my lover!"
"Really? Have you a lover whose initials are A. B.?"
"I 'ave no lover at all, Meestair! but I 'ave a cousin whose names beginvis zose letters."
"I see; but how did your husband happen to get his hat?"
"I not know; Argot 'e come in von evenin'----"
"What evening?" I interrupted.
"Tuesday evening, las' veek--" I suppose my face betrayed my excitement,for she stopped and asked, anxiously: "Vat is ze matter?"
"Nothing, nothing! go on; I am merely much interested in your story.Well, what happened on Tuesday?"
"Vell, Meestair," she resumed, "my 'usban' 'e go out to ze restaurantvere ze Frenchmens zey go play cards. Zen my cousin, M. Andre Besnard,'e come to call. My 'usban' 'e not zere, but I say, sit down; perhapsArgot 'e come in. My cousin 'e live in Chicago; 'e never seen my'usban'; 'e not know 'e jealous. So 'e stay, ana 'e stay, an ve talks ofFrance, ven ve vas chil'ren, and I forgets ze time, till I 'ears ze bellvat my 'usban' 'e ring, ana I looks at ze clocks an I see it say eleven.Zen I frightened. I know Argot dreadful angry if 'e fin' a man so latevis me. So I say, go avay, quick; my 'usban' 'e jealous; 'e no believeyou my cousin. Go up ze stairs an' 'ide on ze next floor. Ven my 'usban''e come in, I shut ze kitchen door, and zen you can come down and goout. All vould 'ave been vell if 'e done zis, but zat imbecile 'e peepedover ze bannisters ven my 'usban' come in. But my 'usban' not quite sure'e see somebody, so 'e say nossing, but ven I shut ze kitchen door 'esit near it an' listen, and in a few minutes I 'ears creek, creek, an''e 'ears it, too; an' 'e jumps up, and I jumps up, for I afraid 'e killmy cousin; 'e look so angry. An' I puts my arms quite around 'im an' 'efights, but I hold on, an' 'e falls vis me, an' so I got my bruises; butI no care, for I 'ears ze front door slam, so I knows Andre is safe. Ina minute my 'usban' he up and rushes out, an' me too; but ven I seeAndre is gone, I come back, but Argot 'e not come back."
"Your husband did not come back, you say?"
"No; 'e stay looking for Andre----"
"How long was it before he came in again?"
"Ah! I not know," she exclaimed, impatiently, "'alf an hour, vone hour;me get tired an' I go to bed. Ven Argot 'e come in 'e terribly angry; 'estorm; 'e rage; 'e say, zat vas your lover; I say, no; zat vas nobodyI knows. But helas, I am unfortunate, for 'e find Andre's card vat 'eleft, for Andre quite ze gentleman; zen, I sink, 'e have a fit; 'e swear'e kill Andre. But 'e not know vere Andre is, because zere is no addresson ze cards, but I know vere 'e is, for Andre 'e told me. So ze nextmornin' I writes to my cousin an' tell 'im my 'usban' 'e come for tokill 'im. But Argot 'e go out every day to try an' fin' 'im. And 'e notfin' im," she wound up, triumphantly, "because a friend of mine she tellme zat Andre 'ave left New York an' 'ave gone back to Chicago."
"Did your cousin look much like the corpse?"
"Ah, but not at all. My cousin 'e little man vid no beard, for 'e is avaitor."
"And you are sure your husband did not know him by sight."
"But certain," she asserted, vehemently.
"And you have no idea how your husband got hold of his hat?"
"No, Meestair, for I t'ought zat Andre 'e took 'is 'at. An' Argot 'e saynossing about it till vone day----"
"What day?" I interrupted, again.
"Oh! vat zat matter? Thursday or Friday of last veek, I sinks. Vell, Icome into the kitchen and zere is my 'usban' vis zat 'at. An' 'e glaresat me. I no understand; I say, Vat you got? Vy don't you sit down, an'take off your at? 'e say, it is not my 'at; it 'as A. B. inside it, an'I vill vear it till I can bring you ze 'ead of zis A. B.; zis charmingcousin whom you love so much. Yes! vait only, an' you shall have it, an'zen you shall vatch it rot!! And you dare say nossing--nossing,--for yoube afraid ve gets 'anged for murder. But _I_ say it no murder to kill zelover of my vife. I say, Argot, you crazy; vere you get zat 'at? 'e say,Never min'."
"Aren't you afraid to stay with your husband? In one of his fits ofinsane jealousy he might kill you."
"Oh, no," she assured me; "'e beat me, but 'e no kill me; 'e love metoo much. It make 'im too sad if I die. But tell me vy Andre 'e send zepolice for 'is 'at?"
Before I could answer her, I heard a crash in the hall, and two voicesraised in vehement altercation. One of the voices belonged to my boy;the other, I didn't recognise.
"My 'usban'," whispered Madame Argot; "'e kill you."
She was as pale as death, and trembling with terror.
"No, you don't, sir; no, you don't," I heard the boy say. "Nobody goesinto the Doctor's office, without being announced, while I'm here."
I rushed to the door leading into the hall, and had only just time toturn the key before a heavy mass was hurled against it. Luckily, thedoor was pretty solid, but it couldn't stand many such onslaughts.Quickly locking the other one, which opened into the waiting-room, Iturned back to Madame Argot. What was to be done with her? For I was farfrom sharing her belief in her own safety. My office has only one othermeans of exit, as you know. This is a third door leading to my bed-roomand bath-room. I decided at once that it was useless trying to hideMadame in either of these places. Any moment the door might give waybefore her husband's insane strength, and, then, it would infuriate himstill more to find his wife in such a compromising position. No, thewindow, which opened on a small court, was our only hope. It was not abig drop to the ground, and, once there, she could easily make her wayto the street, through the janitor's apartment. Without a word, I seizedher and dragged her to the window.
"Put your feet out," I whispered; "give me your hands, and now letyourself go. It won't hurt you, and you will be able to escape throughthe basement."
"I cannot; I am afraid," she murmured, drawing back.
A pistol shot rang out, followed by the sound of splintering wood. I hadno time to turn around, and see what had happened.
"Jump at once," I commanded.
She obeyed, almost unconscious from fear. She was pretty heavy, andvery nearly had me out, too, but I managed to draw back, although theexertion was such that my arms ached for several hours afterwards. Istopped a moment to close the window partly, fearing that if I left itwide open, it might attract the madman's attention, and that he would beafter her before she had time to get to a place of safety.
Turning back into the room, I saw that a bullet had pierced one of thepanels of the door around which the fight seemed to be centred. A minutemore, and it would give way. I rushed to the other one, and, quicklyunlocking it, dashed through the waiting room, and caught the lunaticin the rear. With a bound, I was upon him, my two hands encircling histhroat.
"Stand clear of that pistol!" I shouted, as Argot (for it was indeed he)tried to fire over his shoulder. A young man I had not seen beforesprang forward, and, seizing his arm, bent it back till it caused a yellof pain and the pistol fell from the madman's grasp. At this juncturethe janitor appeared, and the four of us had little difficulty inoverpowering the fellow, although he still fought like a demon. As soonas he was safely bound, I sent my boy to telephone for an ambulance.I now observed, for the first time, that Argot had evidently tried todisguise himself. An enormous pillow, stuffed inside his trousers, andseveral towels, wound around his shoulders, gave him the appearance ofextreme obesity. So, after all, he had been the fat man, and the runningfootsteps had been his. Well, I was glad that one mystery, at least, wascleared up.
The young stranger, whose opportune appearance had, in all probability,saved my life, still knelt beside the prostrate man, and he and I,together, succeeded in preventing him from breaking his bonds during oneof his many paroxysms of frenzy.
"Thank you very much for your timely assistance," I said; "you are abrave man."
"Oh, not at all," he replied; "I am on duty here; I've been shadowingthis man all the evening."
We had an awful job getting Argot into the ambulance, and I confess Inever felt more relieved in my life than when I saw him safely locked upin a padded cell.
As I was coming away from the hospital, I met Merritt hurrying towardsit.
"Hello!" he called out; "is it all over?"
"Yes; he's loc
ked up, if that's what you mean."
"Well, Doctor, you've had a pretty lively time of it, my man tells me."
"It's entirely owing to your forethought, in having Argot immediatelywatched, that some of us are alive at present."
"You don't say; well, let's have a drink to celebrate the occasion. Youlook a little white around the gills, Doctor."
After tossing down my second bracer, I said: "Well, Mr. Merritt, how doyou feel about your bet now?"
"Oh, all right," he answered, with a twinkle in his eye.
I stared at him in bewilderment. Then, remembering that of course he hadnot yet heard Madame's story, I proceeded at once to impart it to him.
"Very curious," was the only comment he made.
"But, look here, Mr. Merritt; what more do you want to convince you ofthe Frenchman's guilt?"
"Proofs; that's all," he replied cheerfully.
"But what further proof do you need? Here you have a man who isundoubtedly insane, who is furthermore an inmate of the Rosemere, andwho, on Tuesday evening, went out with the avowed intention of killinghis supposed rival; and, to cap the climax, the victim's hat is found inhis possession. And yet, you have doubts!"
The detective only smiled quietly.
"By the way," he said, "I must go to the hospital, and get that hatbefore it disappears again."
I started.
"It didn't occur to me before, but when we put him into the ambulance,he was bareheaded," I confessed.
Merritt uttered an exclamation of impatience.
"We'll go to your place, then; it must be there. When you saw him in thestreet, he had on a hat similar to the one we are looking for, didn'the?"
"Then it's probably somewhere in your hall. That you shouldn't havenoticed its absence does not surprise me so much, but that my man shouldhave overlooked an article of such importance, does astonish me. It'shis business to look after just such details."
When we reached the house we had to fight our way through a crowd ofreporters, but in the hall, sure enough, we found the hat. Merrittpositively pounced on it, and, taking it into my office, examined itcarefully.
"What do you think of it?" I at last asked.
"I'm not yet prepared to say, Doctor; besides, you and I are now playingon different sides of the fence--of that $50, in other words, and till Ican produce my pretty criminal, mum's the word."
"When will that be?"
"Let me see," replied the detective; "to-day is Tuesday. What do you sayto this day week? If I haven't been able to prove my case before then, Iwill acknowledge myself in the wrong and hand you the $50."
"That suits me," I said.
I am ashamed to say that all this time I had forgotten about poorMadame. Having remembered her, I went to her at once, and found herviolently hysterical and attended by several well-meaning, if helpless,Irish women, who listened to her voluble French with awe, not unmixedwith distrust. I at last succeeded in calming her, but I was glad hermaster was spending several days out of town, for I could imaginenothing more distasteful to that correct gentleman than all this noiseand notoriety. I was afraid that if he heard that more reporters wereawaiting his return, he would not come back at all.

To do.
Copy the lines further down from the one with "Formed: C-H" on.

Input.
<<<
## Reaction enthalpies from bond strengths (calculated, gas phase, 298.15 K, bond dissociation enthalpies in kJ/mol, machine-learned potential, ±2 kJ/mol)

O=P(O)(O)OCC(O)O + [H][H] (hydrogen) -> CC(O)O + O=P(O)(O)O (phosphoric acid)
Broken: C-O in O=P(O)(O)OCC(O)O 411.3, H-H in [H][H] (hydrogen) 435.4
Formed: C-H in CC(O)O 432.1, O-H in O=P(O)(O)O (phosphoric acid) 479.8
ΔH = 846.7 - 911.9 = -65.2 kJ/mol

CC(C)(C#N)CC#N + C (methane) -> CCC#N + CC(C)C#N
Broken: C-C in CC(C)(C#N)CC#N 299.6, C-H in C (methane) 438.0
Formed: C-C in CCC#N 350.1, C-H in CC(C)C#N 375.3
ΔH = 737.6 - 725.4 = 12.2 kJ/mol
>>>

Result.
Formed: C-H in CC(O)O 432.1, O-H in O=P(O)(O)O (phosphoric acid) 479.8
ΔH = 846.7 - 911.9 = -65.2 kJ/mol

CC(C)(C#N)CC#N + C (methane) -> CCC#N + CC(C)C#N
Broken: C-C in CC(C)(C#N)CC#N 299.6, C-H in C (methane) 438.0
Formed: C-C in CCC#N 350.1, C-H in CC(C)C#N 375.3
ΔH = 737.6 - 725.4 = 12.2 kJ/mol